Angela Martin: Hi, I’m Angela Martin, and welcome to Number 11, Whipbird Close in Speewah. This is a fantastic lifestyle property, and if you have a wishlist, I can guarantee this would tick every single one of your boxes. This is deliciously modern. It’s only about six years old and you literally would just move in with not a cent to spend, and the location, second to none. We are at the end of a very no-through road on a whopping five acres, so peace, quiet, and a thousand percent privacy absolutely guaranteed. You’re going to fall in love with this property. Absolutely guaranteed. I’m going to say that word guaranteed 300 times. That’s another big tick.
Before we go in and have a look, make sure you subscribe to our YouTube channel so that you can find out about more fabulous lifestyle properties just like this one. Let’s go in and have a look. Seriously going to fall in love with it.
Angela: I mentioned there before, it’s just deliciously modern. All concrete block, maintenance, almost zero. Come on in, we’ve got a beautiful entrance here. We’ve just had a look at the lily pond, but of course, we’ll come out into the gardens once we’ve been in the house. This is instant wow factor. It’s big, it’s bright, and it has a really cozy, comfy but tropical feel outdoor living, indoor living. Let’s have a look at the kitchen because everyone does, I love the kitchen. Great big open benchtop. We’ve got a dishwasher here. We’ve got soft-close drawers. Maybe not quite so soft. Maybe I pushed it a little bit. Not too bad.
Again, when you’re entertaining, you can see everyone out there, swimming pool, and the thing we should remember, too, is that with the louvres, the whole house is fully fire-screens, with the louvre windows, they’re actually tinted. If you can see the difference, it just helps with the glare. Plenty of room behind us for a big fridge. Fabulous cooking area here, and a brilliant butler’s pantry. This is not just a little door that you come into, it’s like a proper room. Look at that. How brilliant is that? Again, we’ve got tinted windows, fully fly-screened, with cupboards galore.
This is where you’re going to live. We’ve got the garage. Whoops, that’ll be the door closing. We’ve actually got a fabulous big door. I don’t know if you’ve seen that when we came in. Bigger than average door, lets in all the natural light and plenty, plenty of breeze. Then just whilst we’re here, we’ll just have a quick look in the garage because we are here. Big double garage. We got plenty of light coming in. We’ve got the sliding doors there, so you can actually get in and out, and if I press this little button, you get the idea. Great. Straight in out of the rain or the wind, or more importantly, the sunshine. Just breathe this in and we’re going to head through and have a look at those bedrooms.
Angela: How’s that just for an absolute gorgeous lifestyle? We’ve got four bedrooms and two bathrooms. This is one bedroom. Plenty big. We’ve got fans. We’ve got built-in, so this one’s got built-in robes with mirrors. Just put a little head around here so you can have a look. Built-in robes just here. That would make a perfect office if, for example, you worked from home. All the other separation in the bedrooms are up the hallway, which is this way. We’re going to come back and look at this because this is just delicious. It’s hard to imagine, but in Kuranda, we do get some chilly nights, so we have a wood-burning stove that you will use for maybe, I don’t know, one month, two months of the year, but it is fabulous. Just little romantic evenings, just sitting, relaxing.
Just turn around here so we can have a look. It’s magic. It’s absolutely magic. Again, we’ve got fans everywhere. This has got the three bedrooms and the two bathrooms. This is the second bedroom in here. Again, I mentioned at the beginning, we’re all fully fly-screened, so you can leave your windows open pretty much all year round and you don’t have to worry about insects and stuff coming in. Same here, we’ve got mirrors on our walk-in robes. Not walk-in robes, our sliding robes. Separate loo. The family bathroom is a big bathroom. We’ve got a beautiful big vanity mirror here. Got plenty of cupboard space here.
We have got a really, really, really big shower. Come in here. You can come in and almost have a shower with me. No fly screens, not fly screens, no water screens there so you can come in and out at your little heart content, and a little bit there for all your yummy lovelies in the morning. Organic therapy, that’s what we want. We all need therapy. I’m going to meet you up the hallway.
Angela: The other thing too, cupboards, plenty of cupboard space, so we’ve got cupboards galore. Each of the rooms have got cupboards, kitchen’s got plenty of cupboards, laundry’s got plenty of cupboards, hallway’s got plenty of cupboards. This is the master. Actually, before we do the master, let’s do this one, and then we’ll come back out through this way. Another really pretty, pretty room. If you love the gardens, and of course, why would you not if you wanted to live in the rainforest in this beautiful part of the world in which we live, the gardens come into every single room. Once again, we have got mirrored slidey robes.
Now, laundry in here, big. Room for your tumble dryer, room for your washing machine. This goes straight out into, it’s locked, into the garden. A broom cupboard as well. We got plenty of room in there for all your tall brooms and brushes and stuff.
Now, this is such a glorious room. I wanted to save this for last because it has just got so much. It’s soft, it’s fluffy, it’s just– it’s a bit romantic, actually. I love this. We’ve got the VJ on the wall, and it just gives it a really just a comfy, comfy feel. We’ve got a walk-in robe here. It’s all fully tiled, by the way. I hope you’re noticing this. We talked about low maintenance. We’ve got a big, big, spacious walk-in robe. The great thing, too, is that we’ve got those doors that slide in, so we’re not actually taking room out of the room to open and close the doors.
Then we’ve got the ensuite. Plenty big, plenty big. Fly screens, garden’s coming in, and then we’ve got another big, really big shower. This way we do have a little shower glass only because your loo would get wet, but again, you don’t feel like you’re hemmed in. That’s a big. His, hers. I call it a rainforest shower because even if you’ve got children, they can come in and they can shower, but this is just absolute lifestyle. Again a little ledge for all your bits and all your bobs. It’s just beautiful.
It goes out onto the balcony. We’re going to go back through into the living area before we come out into the balcony, but imagine waking up in the morning, you can hear nothing, absolutely nothing. That is just sensational. We’re going to head back up the hallway and we’re going to look at that beautiful barbie area.
Angela: These are the most amazing doors. Now, again, we mentioned about all the glass being tinted. These doors, actually, I don’t know if you can see on the big, heavy doors, they actually close all the way up so that if you want to, again, just helping with the temperature, the coolness, just the whole tropicalness, these doors open all the way up so your wall opens up into the patio. Of course, again, it’s fully screened. I’m not going to open it all the way. The screens come out as well, so indoor, outdoor living area.
Now, barbie area galore. This is beautiful. We’ve actually got a stone bench top. These are louvres that are set into the wall so we get plenty of ventilation. Brilliant entertaining. Look at this. You come out here, these walls or your doors are all open, and if you look in here, you’ve got access to, again, if you’ve got people staying, people visiting, you can be talking to anyone anywhere. Plenty of room here for the biggest of biggest tables. You could get a table for 10 people here if you wanted to, but, but, this is magical, absolutely magical. Come on through.
Look at this. Look at this. This is joy, absolute joy. The water is sparkly, it’s clear, it’s beautiful. We’ve got all these little steps so you can sit and dangle your little feet. We’ve got a little area up here too that we can also sit down. I don’t know where you are in Australia at the moment but life does not get any better than this. We’ve got a fantastic patio area just here where you can sit under your brolly, marvel at your rainforest view, absolutely just beyond speechless words. Up here too, if you want to come up this way so we can have a little look, just so you can see it from here. Beautiful tropical gardens. This was the other little seat that I was talking about. This is on the deeper end.
That’s our kitchen with the full fly screens that you almost cannot even see in because of the tint on the windows, but you spend nine maybe even ten months of the year out here. It is just absolutely glorious.
Angela: This is just beyond beautiful. We’ve got two gates that come into the pool area. We’ve got this one here and we’ve got one just at the other side of this, the fence, and we’ve got this gorgeous pathway cleared round the lily pond so you can just sit and relax and enjoy, marvel at our rainforest. This is the other gate just up here, so it doesn’t really matter which part of the garden you’re in, you can get in and out, which is also super duper handy.
This little pond I think is beautiful. You could put fish in it. You could just sit and have a cup of tea in the morning. You could just enjoy. It’s got a great little deck. If you actually come over here, we’ve got a little sort of bit there so if you want to sit here, you can put your feet down on there. Brilliant. The gardens are open and they’re sunny and you can see that they’re breezy. In the wet tropics, that’s exactly what you want. Open sunny gardens, just beautiful.
Shed, massive. Massive. I did mention about the little wish boxes and the tick boxes. We talked about fully fenced, five acres. We’ve got solar hot water. We’re at the end of a no-through road, and of course, privacy is unbelievable. Now, this shed, when people are moving, the stuff, this is filled with stuff so you’ve got to not even worry about the stuff and just look at the size of the shed.
[a table of results, not part of this piece]
~~~
Crystal structures (calculated, ±0.05 eV per atom)

### InPO6
Space group Pbca (No. 61), 64 atoms in the conventional cell
Cell: a = 8.727 Å, b = 9.742 Å, c = 10.241 Å
In ×8 at 0.1099 0.2969 0.6087; neighbours 6 O at 2.05–2.52 Å
P ×8 at 0.4316 0.1319 0.6650; neighbours 4 O at 1.52–1.54 Å
O ×8 at 0.4335 0.1880 0.8049; neighbours 1 P at 1.53 Å, 1 In at 2.07 Å
O ×8 at 0.5428 0.2206 0.5835; neighbours 1 P at 1.54 Å, 1 In at 2.06 Å
O ×8 at 0.2683 0.1417 0.6103; neighbours 1 P at 1.53 Å, 1 In at 2.05 Å
O ×8 at 0.4830 0.9824 0.6613; neighbours 1 P at 1.52 Å, 1 In at 2.05 Å
O ×8 at 0.3355 0.0667 0.0261; neighbours 1 In at 2.52 Å
O ×8 at 0.2276 0.1381 0.3123; neighbours 1 In at 2.41 Å
Volume 108.8 Å³ per formula unit, formation energy -8.52 eV per formula unit

### Nd3Ga4Si2
Space group Imm2 (No. 44), 36 atoms in the conventional cell
Cell: a = 4.137 Å, b = 4.226 Å, c = 43.232 Å
Nd ×2 at 0.0000 0.0000 0.0418; neighbours 6 Ga at 3.16–3.18 Å, 6 Si at 3.19 Å, 8 Nd at 4.08–4.23 Å
Nd ×2 at 0.5000 0.5000 0.2091; neighbours 10 Ga at 3.17–3.22 Å, 2 Si at 3.20 Å, 8 Nd at 4.09–4.27 Å
Nd ×2 at 0.0000 0.0000 0.3767; neighbours 10 Ga at 3.17–3.22 Å, 2 Si at 3.18 Å, 8 Nd at 4.11–4.27 Å
Nd ×2 at 0.5000 0.0000 0.1231; neighbours 8 Ga at 3.16–3.21 Å, 4 Si at 3.16 Å, 8 Nd at 4.08–4.27 Å
Nd ×2 at 0.0000 0.5000 0.2908; neighbours 4 Si at 3.17 Å, 8 Ga at 3.19–3.21 Å, 8 Nd at 4.09–4.27 Å
Nd ×2 at 0.5000 0.0000 0.4589; neighbours 6 Si at 3.15–3.18 Å, 6 Ga at 3.19 Å, 8 Nd at 4.11–4.23 Å
Ga ×2 at 0.0000 0.0000 0.1796; neighbours 3 Ga at 2.42 Å, 6 Nd at 3.20–3.22 Å
Ga ×2 at 0.5000 0.5000 0.3473; neighbours 3 Ga at 2.42 Å, 6 Nd at 3.20–3.22 Å
Ga ×2 at 0.5000 0.5000 0.0686; neighbours 3 Si at 2.37–2.41 Å, 6 Nd at 3.16 Å
Ga ×2 at 0.0000 0.0000 0.2355; neighbours 1 Ga at 2.42 Å, 2 Si at 2.42 Å, 6 Nd at 3.17–3.19 Å
Ga ×2 at 0.5000 0.5000 0.4032; neighbours 2 Si at 2.41 Å, 1 Ga at 2.42 Å, 6 Nd at 3.17–3.21 Å
Ga ×2 at 0.0000 0.5000 0.1522; neighbours 1 Si at 2.38 Å, 2 Ga at 2.42 Å, 6 Nd at 3.21 Å
Ga ×2 at 0.5000 0.0000 0.3198; neighbours 1 Si at 2.39 Å, 2 Ga at 2.43 Å, 6 Nd at 3.21 Å
Ga ×2 at 0.0000 0.5000 0.4866; neighbours 3 Si at 2.37–2.42 Å, 6 Nd at 3.16–3.19 Å
Si ×2 at 0.0000 0.5000 0.0971; neighbours 3 Ga at 2.38–2.41 Å, 6 Nd at 3.16–3.19 Å
Si ×2 at 0.5000 0.0000 0.2645; neighbours 3 Ga at 2.39–2.42 Å, 6 Nd at 3.17–3.20 Å
Si ×2 at 0.0000 0.5000 0.4317; neighbours 3 Ga at 2.37–2.41 Å, 6 Nd at 3.18 Å
Si ×2 at 0.5000 0.5000 0.0138; neighbours 3 Ga at 2.37–2.42 Å, 6 Nd at 3.15–3.19 Å
Volume 189.0 Å³ per formula unit, formation energy -7.24 eV per formula unit

### Mn2PtC12O12
Space group P-1 (No. 2), 27 atoms in the conventional cell
Cell: a = 6.220 Å, b = 7.000 Å, c = 9.715 Å, α = 70.88 °, β = 85.55 °, γ = 87.19 °
Mn ×2 at 0.2118 0.1131 0.7273; neighbours 5 C at 1.81–1.86 Å, 1 Pt at 2.75 Å
Pt ×1 at 0.0000 0.0000 0.0000; neighbours 2 C at 1.90 Å, 2 Mn at 2.75 Å
C ×2 at 0.9647 0.2636 0.6616; neighbours 1 O at 1.14 Å, 1 Mn at 1.85 Å
C ×2 at 0.3581 0.1929 0.5501; neighbours 1 O at 1.15 Å, 1 Mn at 1.81 Å
C ×2 at 0.4398 0.9486 0.8145; neighbours 1 O at 1.14 Å, 1 Mn at 1.86 Å
C ×2 at 0.8874 0.2674 0.9625; neighbours 1 O at 1.14 Å, 1 Pt at 1.90 Å
C ×2 at 0.9091 0.1070 0.3008; neighbours 1 O at 1.14 Å, 1 Mn at 1.85 Å
C ×2 at 0.6891 0.6805 0.2146; neighbours 1 O at 1.14 Å, 1 Mn at 1.86 Å
O ×2 at 0.5461 0.7601 0.5608; neighbours 1 C at 1.15 Å
O ×2 at 0.9821 0.2396 0.3233; neighbours 1 C at 1.14 Å
O ×2 at 0.3752 0.4456 0.8198; neighbours 1 C at 1.14 Å
~~~
Big double door at the beginning, but we’ll come in this way just so that you can see how big it actually is. Our walls are about 3 metres high. Yes, 3 metres high. It’s about 12 metres by 6 metres, so it’s like two double garages, if you like. Then if we actually look up, actually come back out here. I don’t know if you’re going to see with the light, oops. It’ll go bright, it’ll go dark, it’ll go bright, it’ll go dark. The actual height of these doors, if you’ve got like a motorhome or a caravan or something like that, they’re about 2.7 metres high. Walls are 3 metres, when that goes up and down it’s about 2.7, so that’s massive.
We’ve also got this big area here at the side of the garage. You could do fruit, you could do veggies, you could do trampolining, you could put another shed up here if you wanted to, or if you’ve got cars or boats or trailers, plenty, plenty of space. Of course for parking, we’ve got anywhere that you could actually park along the gardens. We’ve also got this fabulous little spot just up here. There’s already a little garden chair, a little garden seat just in there. Again, this whole area, you could just open it right up, but just marvellous.
The house has got bore water. The whole house has got bore water, but this is a rainwater tank, so I just want to quickly show you around there so you can see just how much space or cleared space you’ve actually got. You already know you’re on five beautiful acres, but you can walk, you can relax, you can be in your forest, and this goes back through to back of the shed, the lily pond, and of course, the walkway through to the forest. We’re going to have another just a quick look at the side of the house because I didn’t show you that when we were there, and then we’ll do a quick wrap-up.
Angela: This is up the side of the house. I just wanted to show you, so we’ve got, our laundry was there, one of the bedrooms was here, but we’ve got a little enclosed area if you’ve got pets or little dogs or little children. You could make it as big as you want to, but at the moment, this is what we’ve got. Again we’ve got plenty of indoor, outdoor space, and here’s a little cat coming, a little member of the family. Come on, come on.
Now, this area up here originally was cleared and benched, so it’s gotten a little bit overgrown, but the original idea was to be able to put up a granny flat or a little studio. We’re not going to go up here but if you imagine being able to walk up those steps and into that area, it is relatively flat and the trees are not really that big so it would be very easy to resurrect that back into a living open space if you wanted to. Look at this, we’ve got the most beautiful sparkly rainforest passion fruit absolutely dripping off the fence, just sensational.
Angela: The passion fruit just keeps going and going. Another little gate here, not that you would probably need a gate there, but if you did want to get out up onto your little spot there, you definitely can. I really hope you have enjoyed this wonderful little tour of Number 11, Whipbird Close in Speewah. I did say at the beginning, if you’ve got a big wish list, I’m sure all your boxes will have been ticked. We’ve got deliciously modern, it’s only six years old, and you can see and feel just how solid and robust the property is.
We’re at the end of a no-through road, so location is brilliant, peace, quiet, absolute privacy. We’ve got a swimming pool, it’s just the most amazing, beautiful, gorgeous swimming pool. You’re going to spend a whole life just sitting there, guaranteed, dangling your little feet, your little tootsies. Then, of course, plenty of space in the garden and that massive big 6 by 12 shed.
Now, entertaining area plus, fully screened, just you’re coming into your own little oasis. You come home at the end of the day and it just absolutely goes, ah, unbelievably fantastic. Give me a call, Angela Martin, 0403 788 187, or visit my website, AngelaMartin.tv. Now, if you want to find out about more fantastic lifestyle properties just like this one, make sure please that you subscribe to the YouTube channel. Just press the little subscribe button because you will find out about them before everyone else. I look forward to catching up, showing you your new home.
[00:21:21] [END OF AUDIO]
Video of 11 Whipbird Close Speewah